While many people enjoy a hot cup of coffee or an iced latte in the morning, others, including myself, prefer a cold, crisp glass of orange juice to start the day. Known for the hefty dose of vitamin C they provide in their original form, as well as their use as fragrances and as flavors for sweets and teas, fruit classified under the genus “citrus” are often identifiable by a thick and usually firm rind and pulpy interior flesh. Oranges, grapefruit, tangerines, limes and lemons are just a few of the many citrus crops adored by consumers around the world. Once leaders in citrus crop production, citrus farmers in the United States, particularly in Florida, have faced numerous challenges that have led to an unfortunate decline in domestic supply. In this Market Intel we provide an update on domestic citrus production and the factors driving U.S. market share across borders and overseas.
Florida Citrus Growers Face Unique Challenges
Citrus fruits account for 14% of total fresh fruit volume available to Americans, with oranges ranking fourth behind bananas, apples and melons in terms of per capita availability. Four states, Florida, California, Arizona and Texas, have been overwhelmingly responsible for citrus production in the United States since oranges were first grown domestically when Pedro Menèndez de Avilès founded St. Augustine in 1565. Citrus fruits have geographic roots in what is now northeastern India, southwestern China, Burma and the Malay Archipelago. The climate requirements of these crops contribute to their unique geographic distribution, as well as exposure to a number of climate- and biological-related challenges. Destructive weather events like tropical storms and hurricanes are common in many citrus-growing regions and often result in significant loss of crop as well as injured or uprooted groves. Many citrus trees take as many as 15 years from seed or three to five years from grafting to begin bearing fruit. Any conditions that interrupt this process risk long-term production and revenue for farmers. For instance, on Sept. 10, 2017, Hurricane Irma’s high winds and damaging rains battered key citrus-producing regions in Florida, resulting in the smallest Florida crop yield in over 70 years. More recently, on Sept. 23, 2022, Hurricane Ian hammered southwest Florida, destroying between $416 million and $675 million of citrus crop and perennial infrastructure.
Heightened weather-associated production risk in Florida has been overshadowed by the ongoing presence of citrus greening disease – a currently incurable disease carried by the Asian citrus psyllid, a small sap-sucking insect invasive to the Western Hemisphere. Citrus greening was first detected in Florida in 2005, thought to have been brought through the Port of Miami. According to the American Society of Horticultural Sciences, as trees are affected by the disease they suffer premature fruit drop, the fruit harvested is smaller and misshapen and the juice quality is compromised, all resulting in lower yields. Since 2005, orange production in Florida has dropped 90%, from 150 million boxes to a mere 16 million boxes expected in 2023. Between 2002 and 2017, the number of citrus growers in Florida decreased from 7,389 to 2,775 (a 62% decline) and the number of juice processing facilities decreased from 41 in 2003 to 14 in 2017 (a 66% decline). This is particularly biting in a state where citrus supports over 32,000 indirect and direct jobs, $1.61 billion in labor income and nearly $7 billion in output to the economy as of the 2020-2021 marketing year.
General Production Trends
Figure 1 displays the national production of oranges since 2000 by state. In the citrus industry fruit is often bought and sold by box rather than pounds or tons. The standard box of oranges weighs 90 pounds and the standard box of grapefruit weighs 85 pounds. There is no standard for lemons or limes. USDA no longer reports on Arizona orange production due to its small output. This year is expected to be the first in which California produces more oranges than Florida, with California expected to produce 45 million boxes or 72% of all domestic oranges. Before 2014, Florida consistently produced over 70% of the nation’s oranges. California’s commercial citrus crop is geographically immune to the impact of Southeastern hurricanes and has been spared from citrus greening thus far though detections in residential groves have sparked much concern. Drought conditions, and more recently high-precipitation events, have pressured orange yields in California, though production has held steady between 40 million and 65 million boxes since 2000.

The article is interrupted here by calculated results:
Tautomers, calculated (isolated molecules, 298.15 K, ±2 kJ/mol)

tautomer A: tautomer B; ΔH (A to B) (kJ/mol); ΔG (A to B) (kJ/mol)
C[Si](C)(C)C=C(O)SCC#N: C[Si](C)(C)CC(=O)SCC#N; -85.9; -85.3
C[Si](C)(C)C=C(O)SCCl: C[Si](C)(C)CC(=O)SCCl; -81.9; -80.5

-----

# Electron affinities of radicals, calculated (isolated molecules, 298.15 K, from a machine-learned potential, ±0.5 kcal/mol)

radical	anion	electron affinity (kcal/mol)
[O]CCCOC=CC1CC1	[O-]CCCOC=CC1CC1	47.2
C[N]c1cncc(C)c1	C[N-]c1cncc(C)c1	42.1
CC(CC[NH])Cc1ccccc1	CC(CC[NH-])Cc1ccccc1	23.6
[C]#CC(C)C	[C-]#CC(C)C	65.9
[O]c1ccc(Cl)[nH]1	[O-]c1ccc(Cl)[nH]1	38.3
OC1=CC=C(Cl)[N]1	Oc1ccc(Cl)[n-]1	48.0
COC[N]c1cccc(C#N)c1	COC[N-]c1cccc(C#N)c1	56.9
O=CC1=CC(Cc2ccccc2)=N[N]1	O=Cc1cc(Cc2ccccc2)n[n-]1	84.8
CP(C)[C]1C=CC=CC1=O	CP(C)[c-]1ccccc1=O	58.4

Figure 2 displays total domestic production of citrus fruits (lime production is not reported by USDA’s National Agricultural Statistics Service). Until 2015, oranges consistently made up over 70% of citrus production in the United States by volume. Since 2000, total domestic production of oranges has dropped 80%, from 300 million boxes to a projected 62 million in 2023. The bulk of oranges (84%) available for domestic consumption are used in juice, with most of the remainder being consumed fresh. Though orange juice consumption in the United States has declined since the 1970s, the onset of COVID-19 spurred sales to their highest levels in five years. The increase was likely linked to consumers trying to increase their intake of vitamin C, commonly known to build up a healthy immune system.
Like oranges, grapefruit have seen a continuous drop in domestic production heavily linked to the weather and disease factors affecting Florida. Since 2000, domestic grapefruit production has dropped from 67 million boxes to 8 million boxes, an 88% decline. In 2000, 80% of domestically grown grapefruit was from Florida, followed by California (11%), Texas (8%) and Arizona (1%). In 2023, 51% of the much smaller projected crop is expected from California, followed by Texas (29%) and Florida (20%).

Citrus fruits not as commonly grown in Florida have not faced the same domestic output declines. Lemon production, exclusive to California and Arizona, has hovered between 20 million and 30 million boxes since the 1980s. Only because of the decline of orange and grapefruit production have lemons made up a larger share of citrus produced. The only citrus fruit category to show a clear increase in production is the tangerine category, which includes tangelos, mandarins, clementines and traditional tangerines. Successful marketing campaigns showcasing easy-peel seedless options in small handheld sizes have boosted the share of fresh consumption of tangerines to over 40% of the fresh orange/tangerine market (compared to under 20% in 2000). By volume, tangerine production has increased from 10 million boxes to over 21 million boxes since 2000, a 107% increase. California is projected to produce over 97% of the tangerines in 2023 with the remainder in Florida. In 2016, California surpassed Florida in terms of total citrus fruit production, again, a function of lower Florida output rather than higher California production.
Other Factors at Play
Notably, weather and plant diseases are not the only factors driving down citrus production in parts of the United States. In 1970, Florida’s population sat at under 7 million people. Today, Florida is the third most populous state in the nation, with an estimated 21.78 million people. In 2022 alone, over 310,000 people migrated into Florida, pressuring land-use dynamics and intensifying urban development. Demand for new housing, associated businesses and infrastructure has reduced the percentage of land dedicated to agriculture, rangeland and forestry. The index for all-transaction house prices in Florida shows an average post-2008 recession increase of 8% annually. Between the first quarter of 2020 and end of 2022, the index reveals a 58% increase – showing real estate prices have intensified in the past few years. For citrus growers in particular, the prospect of record land sales values can be a much safer option than risking another year to the whims of weather or disease. High values are also a barrier to entry for new or beginning farmers. Removing acreage from production reduces domestic output further.
Additionally, like with most specialty crops, citrus harvesting is manual and labor intensive. Any reduction in the availability of labor and increase in cost of that labor further handicaps citrus producers in their ability to increase production. According to the USDA, the number of U.S. farmworkers has continuously declined since 2003, leading many operations to turn to the H-2A guestworker program to secure needed labor. Though the program offers solutions, compliance and documentation can be cumbersome and enforced wage rates can be unrealistic. Currently, the U.S. Department of Labor requires operations to pay guestworkers an Adverse Effect Wage Rate (AEWR) depending on the type of position and location. In 2023, every state has an AEWR in excess of $13 per hour, with 16 states having an AEWR in excess of $17 per hour (Illinois, Indiana, Ohio, Hawaii, Kansas, Nebraska, North Dakota, South Dakota, Michigan, Minnesota, Wisconsin, Iowa, Missouri, Oregon, Washington and California). Florida and Texas have an AEWR between $14 and $14.99 per hour. Changes to methodologies used to calculate the AEWR put many farms in further jeopardy of being unable to cover costs. With labor costs accounting for up to 38.5% of total production expenses in the fruit and tree nuts sector (Castillo et al., 2021), this segment is no small part of the budget. Not to mention, beyond labor, farmers are already facing record production costs, which increased $70 billion in 2022 and are expected to increase another $18 billion in 2023. These factors, combined with complex environmental and tax-related regulatory conditions make growing citrus crops in the United States a very daunting and often uneconomical task.
Market Share Moving Over Borders and Overseas
While the domestic supply of citrus fruits has declined tremendously, our imports have increased substantially, a telltale sign that consumer demand for citrus in the United States is now greater than domestic production capacity. In other words, we’ve become partially reliant on other nations for citrus products. In 2000, the U.S. imported just under 9 million boxes of fresh citrus fruits; in 2022 that number jumped over 320% to over 37 million boxes. Nearly half of those 37 million boxes were imported from Mexico, followed by Chile (15%) and Peru (10%). In terms of exports, we’ve seen the expected opposite. In 2000, the U.S. exported over 26 million boxes of fresh citrus fruits; in 2022 that number dropped to just over 12 million boxes – a 53% decline. Until 2014, the volumetric trade balance of U.S. citrus imports and exports was positive, meaning the U.S. exported more fresh citrus to other countries than it imported. Since then, however, the trade balance has switched to negative, moving from a difference of 770,000 boxes in 2014 to a deficit of over 25 million boxes in 2022 (Figure 3).

~~~
Distorted molecules, calculated positions (Å) and forces (eV/Å, ±0.009). Atoms in the order of the SMILES, hydrogens last

## O=C(/C=C\CF)OCc1ccc(F)cc1

Energy above the relaxed shape: 2.998 eV

{"atoms": ["O", "C", "C", "C", "C", "F", "O", "C", "C", "C", "C", "C", "F", "C", "C", "H", "H", "H", "H", "H", "H", "H", "H", "H", "H"],
 "positions": [[-1.329, -0.444, 1.042], [-1.388, 0.666, 0.429], [-2.514, 1.254, -0.28], [-3.526, 0.535, -0.408], [-3.991, -0.741, 0.2], [-5.25, -1.06, -0.208], [-0.324, 1.498, 0.607], [0.849, 1.102, 1.261], [1.741, 0.263, 0.346], [2.639, 0.916, -0.388], [3.491, 0.172, -1.159], [3.391, -1.051, -1.182], [4.256, -1.95, -2.027], [2.495, -1.902, -0.438], [1.662, -1.122, 0.441], [-2.278, 2.211, -0.656], [-4.379, 1.057, -1.045], [-3.849, -0.791, 1.29], [-3.218, -1.561, -0.143], [0.457, 0.575, 2.174], [1.263, 1.948, 1.638], [2.687, 1.984, -0.307], [4.13, 0.692, -1.812], [2.319, -2.904, -0.469], [0.881, -1.605, 1.004]],
 "forces": [[-1.077, 2.479, -2.315], [2.821, -2.669, 4.32], [6.091, 1.379, 1.331], [-8.497, -0.708, -2.354], [3.343, -2.029, -0.513], [-0.169, 0.14, 0.115], [-1.866, 1.583, -2.253], [-1.96, -4.047, 0.649], [-2.196, 0.473, 3.517], [0.178, 0.985, 0.088], [1.573, 8.346, -1.279], [-0.011, -14.194, -1.021], [-1.477, 2.602, 1.41], [-0.716, 5.883, 1.576], [1.068, -1.862, -2.4], [-0.416, 0.797, -0.716], [1.491, -1.337, 1.295], [-0.588, 0.371, -0.274], [-1.659, 1.189, 0.389], [0.926, -0.219, -0.82], [1.53, 2.652, 0.466], [0.179, 0.294, -0.319], [1.035, 0.312, -0.605], [0.363, -2.514, -0.534], [0.034, 0.093, 0.251]]}

Bond to hydrogen, length, relaxed length, force on H away from its neighbour:
C3–H16 1.055 1.079 0.885
C4–H17 1.186 1.084 -2.357
C5–H18 1.100 1.089 -0.364
C5–H19 1.178 1.088 -2.030
C8–H20 1.125 1.086 -0.886
C8–H21 1.015 1.087 3.009
C10–H22 1.072 1.082 0.277
C11–H23 1.051 1.081 1.159
C14–H24 1.018 1.080 2.428
C15–H25 1.077 1.080 0.065

## COc1ccc(CC[C@@H](Br)C(N)=O)cc1

Energy above the relaxed shape: 0.288 eV

{"atoms": ["C", "O", "C", "C", "C", "C", "C", "C", "C", "Br", "C", "N", "O", "C", "C", "H", "H", "H", "H", "H", "H", "H", "H", "H", "H", "H", "H", "H", "H"],
 "positions": [[-1.407, -3.768, -2.638], [-0.288, -3.71, -1.777], [0.077, -2.478, -1.327], [-0.575, -1.295, -1.653], [-0.108, -0.085, -1.134], [1.001, -0.035, -0.298], [1.488, 1.264, 0.287], [1.013, 1.546, 1.683], [-0.468, 1.606, 1.88], [-0.949, 1.537, 3.777], [-0.973, 2.874, 1.208], [-0.914, 4.021, 1.923], [-1.306, 2.834, 0.037], [1.641, -1.239, 0.018], [1.191, -2.447, -0.485], [-2.307, -3.399, -2.142], [-1.537, -4.815, -2.89], [-1.234, -3.193, -3.549], [-1.438, -1.291, -2.301], [-0.628, 0.832, -1.376], [1.141, 2.097, -0.324], [2.578, 1.285, 0.271], [1.525, 2.342, 2.169], [1.355, 0.599, 2.333], [-0.987, 0.768, 1.425], [-1.283, 4.847, 1.489], [-0.842, 3.987, 2.923], [2.511, -1.227, 0.663], [1.689, -3.376, -0.249]],
~~~

The decline in citrus production in the United States has diminished the country’s longtime role as a leader in global market share. In 1970, for instance, the U.S. produced nearly 50% of the world’s oranges (Figure 4). This number dropped to 25% by 2000 and sits at an expected 5% for 2023. Much of that share reduction has been taken by Brazil (35%), China (16%) and the European Union (12%). Similarly, this has occurred with grapefruit (Figure 5). In 1970 the U.S. produced 75% of the world’s grapefruit, which dipped to 43% in 2002 and now is projected to sit at a mere 4% in 2023. China now claims almost 80% of global grapefruit production, followed by Mexico and South Africa at 6% each. You may notice production has increased in foreign countries even with the presence of citrus greening disease. Though citrus greening disease is very much present in other leading production nations, like Brazil and China, and has resulted in production losses, these countries have more land available in climate zones favorable to citrus crops. This means they can more effectively hedge against disease spread by growing in different areas, an option farmers in Florida cannot take advantage of. Not to mention, the lower cost of labor and lower presence of environmental regulatory hurdles likely contribute to ease of growing crops and battling disease in these competitor nations.

[a table of results, not part of this text]
/*
Calculated isomers (isolated molecules, 298.15 K):

C11H14BrN7O (±0.04 eV)

isomer: ΔH relative to the lowest isomer listed (eV)
CCCc1nc(Br)nc(CNc2cnnnc2OC)n1: 0.000
CN[C@@H](Cn1cc(N)cn1)c1ncnc(Br)c1/C=N\O: 0.822

C12H12O2 (±0.01 eV)

CC(=O)/C=C/C=C\Oc1ccccc1: 0.000
CC(=O)/C=C\C=C/Oc1ccccc1: 0.073
CC(=O)/C=C/C=C/Oc1ccccc1: 0.009
CC(=O)/C=C\C=C\Oc1ccccc1: 0.079

C10H9BN2O2 (±0.011 eV)

N#Cc1ccc(/N=C/C=C\B(O)O)cc1: 0.042
N#Cc1ccc(/N=C\C=C/B(O)O)cc1: 0.179
N#Cc1ccc(/N=C\C=C\B(O)O)cc1: 0.101
N#Cc1ccc(/N=C/C=C/B(O)O)cc1: 0.000

C6H13ClN2 (±0.008 eV)

CN(C)[C@@]1(Cl)CC[C@@H]1N: 0.000
CN(C)[C@@]1(Cl)CC[C@H]1N: 0.130

C7H11NO3 (±0.009 eV)

NC(=O)[C@@H]1CCC(=O)[C@@H](O)C1: 0.000
NC(=O)[C@@H]1CCC(=O)[C@H](O)C1: 0.019

C13H19NOSi (±0.011 eV)

Cc1ccc([C@@H]2C(=O)N[C@H]2[Si](C)(C)C)cc1: 0.000
Cc1ccc([C@@H]2C(=O)N[C@@H]2[Si](C)(C)C)cc1: 0.005

C19H39N3SSi (±0.04 eV)

CC(C)[C@@H]1CCCN1[Si](C)(C)CS[C@@]1(N(C)C)CC[C@@H]2NCC[C@@H]21: 0.000
CS[C@@H]1NCN[C@@H]2CC[C@@]21CC[C@@H]1CCCCC[C@@]1(N)[Si](C)(C)C: 1.149

C12H15N3S (±0.011 eV)

C(=N\c1cccnc1)/N1CC[C@@H]2SCC[C@H]21: 0.493
C(=N/c1cccnc1)/N1CC[C@@H]2SCC[C@H]21: 0.692
C(=N\c1cccnc1)/N1CC[C@@H]2SCC[C@@H]21: 0.000
C(=N/c1cccnc1)/N1CC[C@@H]2SCC[C@@H]21: 0.213
*/

Citrus production in the United States has dropped to levels so low that U.S. citrus producers can no longer support domestic demand nor lead the world in market share. The primary factor contributing to this continues to be the spread of citrus greening disease throughout the primary production state of Florida, though other forces are at play. California and Texas, which have been able to maintain and even increase production of most citrus crops, could take on some of this production decline but face their own intrastate challenges including potential citrus greening outbreaks in their own groves. Persistent hurricanes, ever encroaching urban development, high labor costs and regulatory uncertainty have cornered Florida citrus producers into what, at times, seems like a battle lost. While the geographic limitations of growing citrus crops limits U.S. farmers in their ability to be resilient under intensifying conditions, this situation may likely grow to agricultural markets outside of citrus. Economic and production conditions that make growing food within the United States too challenging and too expensive, especially when compared to overseas competitors, jeopardizes U.S. farms and domestically sourced food. Lack of novel innovations and support for research to help growers manage and control the spread of citrus pests and diseases worsens the long-term outlook for these domestic markets. Thankfully, land grant university research has revealed modest advancements in breeding and treatment options to counter citrus greening. Recurring authorizations of programs including the Emergency Citrus Disease Research and Development Trust Fund are essential to finding effective, financially sustainable solutions for farmers combatting these diseases. Additionally, ensuring risk protection programs, such as crop insurance, provide affordable and adequate protection of high-value specialty crops such as citrus is critical to maintaining operations in the face of natural disasters.
It is vital that farming, regardless of crop type, remains an economical option in the United States. Land-use dynamics, high costs and regulatory networks that discourage farmers from producing domestically puts national food security at risk and sends production overseas.